Input:
Bond lengths and angles of FC(F)COCC(F)(F)F, computed (gas phase, atoms numbered as in the SMILES, hydrogens last)

bond: length (Å)
F1-C2: 1.361
C2-F3: 1.355
C2-C4: 1.509
C4-O5: 1.413
O5-C6: 1.404
C6-C7: 1.514
C7-F8: 1.337
C7-F9: 1.339
C7-F10: 1.331

angle: value (degrees)
F1-C2-F3: 107.4
F1-C2-C4: 109.9
F3-C2-C4: 109.0
C2-C4-O5: 110.0
C4-O5-C6: 115.4
O5-C6-C7: 110.9
C6-C7-F8: 109.8
C6-C7-F9: 111.8
C6-C7-F10: 112.1
F8-C7-F9: 107.7
F8-C7-F10: 107.9
F9-C7-F10: 107.4


Conformers of CC(C)[C@](N)(O)C[S@](C)=O, calculated (isolated molecules, atoms numbered as in the SMILES, hydrogens last, from a machine-learned potential, ±0.004 eV)

conformer,shape,relative energy (eV)
1,C1-C2-C4-N5 58°; C2-C4-N5-H18 -61°; C2-C4-O6-H20 -75°; C2-C4-C7-S8 53°; C4-C7-S8-C9 164°; hydrogen bond O6-H···O10 1.91 Å,0.000
2,C1-C2-C4-N5 -55°; C2-C4-N5-H18 -49°; C2-C4-O6-H20 179°; C2-C4-C7-S8 -177°; C4-C7-S8-C9 93°; hydrogen bond N5-H···O10 2.23 Å; hydrogen bond O6-H···O10 1.97 Å,0.004
3,C1-C2-C4-N5 -68°; C2-C4-N5-H18 -56°; C2-C4-O6-H20 -86°; C2-C4-C7-S8 63°; C4-C7-S8-C9 162°; hydrogen bond O6-H···O10 1.88 Å,0.085
4,C1-C2-C4-N5 60°; C2-C4-N5-H18 48°; C2-C4-O6-H20 -164°; C2-C4-C7-S8 168°; C4-C7-S8-C9 79°; hydrogen bond O6-H···O10 1.79 Å,0.123
5,C1-C2-C4-N5 57°; C2-C4-N5-H18 -173°; C2-C4-O6-H20 -91°; C2-C4-C7-S8 71°; C4-C7-S8-C9 157°; hydrogen bond O6-H···O10 1.84 Å,0.143

To do:
Copy the lines before this exactly.

Result:
Bond lengths and angles of FC(F)COCC(F)(F)F, computed (gas phase, atoms numbered as in the SMILES, hydrogens last)

bond: length (Å)
F1-C2: 1.361
C2-F3: 1.355
C2-C4: 1.509
C4-O5: 1.413
O5-C6: 1.404
C6-C7: 1.514
C7-F8: 1.337
C7-F9: 1.339
C7-F10: 1.331

angle: value (degrees)
F1-C2-F3: 107.4
F1-C2-C4: 109.9
F3-C2-C4: 109.0
C2-C4-O5: 110.0
C4-O5-C6: 115.4
O5-C6-C7: 110.9
C6-C7-F8: 109.8
C6-C7-F9: 111.8
C6-C7-F10: 112.1
F8-C7-F9: 107.7
F8-C7-F10: 107.9
F9-C7-F10: 107.4


Conformers of CC(C)[C@](N)(O)C[S@](C)=O, calculated (isolated molecules, atoms numbered as in the SMILES, hydrogens last, from a machine-learned potential, ±0.004 eV)

conformer,shape,relative energy (eV)
1,C1-C2-C4-N5 58°; C2-C4-N5-H18 -61°; C2-C4-O6-H20 -75°; C2-C4-C7-S8 53°; C4-C7-S8-C9 164°; hydrogen bond O6-H···O10 1.91 Å,0.000
2,C1-C2-C4-N5 -55°; C2-C4-N5-H18 -49°; C2-C4-O6-H20 179°; C2-C4-C7-S8 -177°; C4-C7-S8-C9 93°; hydrogen bond N5-H···O10 2.23 Å; hydrogen bond O6-H···O10 1.97 Å,0.004
3,C1-C2-C4-N5 -68°; C2-C4-N5-H18 -56°; C2-C4-O6-H20 -86°; C2-C4-C7-S8 63°; C4-C7-S8-C9 162°; hydrogen bond O6-H···O10 1.88 Å,0.085
4,C1-C2-C4-N5 60°; C2-C4-N5-H18 48°; C2-C4-O6-H20 -164°; C2-C4-C7-S8 168°; C4-C7-S8-C9 79°; hydrogen bond O6-H···O10 1.79 Å,0.123
5,C1-C2-C4-N5 57°; C2-C4-N5-H18 -173°; C2-C4-O6-H20 -91°; C2-C4-C7-S8 71°; C4-C7-S8-C9 157°; hydrogen bond O6-H···O10 1.84 Å,0.143

Word clouds are created by placing various words in random order, with variations of size, color, orientation or font. The most commonly known word cloud maker tool was Wordle, which is an online tool. But, Wordle does not seem to be available anymore. Here are some other tools you will likely want to explore to create your own word clouds.
Remember when…? – Gum
Although the rules in school might still forbid chewing gum in class for various reasons, that rule was also enforced when I was a kid. In a way, I was lucky because I never liked chewing gum so it was unlikely for me to get caught, but others did.
Using resources from your older PaintShop Pro
PaintShop Pro has been around for many years, first as a Jasc program, then as a Corel one. The structure of the program has remained pretty much the same over the years, at least since PSP7, which is the first one i used.
Remember when…? – Shoes
When my brother was younger, it had to learn, like any other kids, how to put his shoes in the right foot. Like any other kids, it was a learning curve. That might seem very ordinary, but we happened to witness something really funny about this logic when learning left and right.
Should I upgrade my PaintShop Pro?
Corel has been releasing a new version of PaintShop Pro, more or less every year, around September. Each new version brings new features, some might be small improvement to existing tools or commands, others are real novel features.
Remember when…? – Sewing machine
This story is really a hilarious one. It is about how children understand and remember things that are above their usual level of understanding. It all started, the day I had to leave for a blood donor clinic and my daughter asked questions.
Remember when…? – Flowers
When i was in elementary grades, i had to walk almost 1 km to and from school and and being in town, i was passing in front of many houses since they were close together. In May, flowers were blooming and it was a great sight.
Cut a photo based on a preset shape
If you want to have your photo displayed differently than the traditional square or rectangular shape, you can use any of the preset shapes from your Paintshop Pro, or any shape you might have added to your collection. Here is a simple tutorial on how to achieve that result.
Remember when…? – Construction
When i was in elementary school, i had to walk about 1 km to and from school, and the same at lunch. When i was in grade 4, they started building a new school a tiny bit closer to home, and as curious kids, we would go check out the work!
Remember when…? – Building
As a kid, without any electronic devices, or much TV to watch, we were creative in how we spent our time. In our neighbourhood, I was the oldest of a group of kids so I was kind of a leader. Everything around had the potential to be used by us, including trash.